[Request]
Give each line further on that contains "Crystal".

[Material]
<<<
Crystal structures (calculated, ±3 kJ/mol per atom)

### KPrHf4O12
Space group Cm (No. 8), 36 atoms in the conventional cell
Cell: a = 7.764 Å, b = 8.271 Å, c = 8.276 Å, β = 90.98 °
K ×2 at 0.4761 0.5000 0.4948; neighbours 10 O at 2.56–3.50 Å
Pr ×2 at 0.0817 0.5000 0.0149; neighbours 10 O at 2.08–3.31 Å
Hf ×4 at 0.7560 0.2723 0.7390; neighbours 6 O at 1.95–2.29 Å
Hf ×4 at 0.7465 0.2691 0.2630; neighbours 6 O at 1.96–2.29 Å
O ×4 at 0.0106 0.3124 0.7993; neighbours 2 Hf at 2.06–2.10 Å, 1 Pr at 2.42 Å
O ×4 at 0.9967 0.6980 0.1996; neighbours 2 Hf at 2.04–2.08 Å, 1 Pr at 2.34 Å, 1 K at 3.50 Å
O ×2 at 0.2830 0.5000 0.7855; neighbours 2 Hf at 2.29 Å, 1 Pr at 2.48 Å, 1 K at 2.86 Å
O ×2 at 0.6890 0.5000 0.7363; neighbours 2 Hf at 1.95 Å, 1 K at 2.57 Å
O ×2 at 0.6924 0.5000 0.2644; neighbours 2 Hf at 1.96 Å, 1 K at 2.56 Å
O ×2 at 0.2661 0.5000 0.2002; neighbours 1 Pr at 2.08 Å, 2 Hf at 2.29 Å, 1 K at 2.91 Å
O ×4 at 0.7457 0.2547 0.9996; neighbours 2 Hf at 2.17–2.18 Å, 2 Pr at 2.47–3.31 Å
O ×4 at 0.2562 0.7341 0.5015; neighbours 2 Hf at 1.99 Å, 2 K at 2.58–3.09 Å
Volume 265.7 Å³ per formula unit, formation energy −5053 kJ/mol

### KPrHfSnO6
Space group F-43m (No. 216), 40 atoms in the conventional cell
Cell: a = 8.097 Å
K ×4 at 0.7500 0.7500 0.2500; neighbours 12 O at 2.86 Å
Pr ×4 at 0.7500 0.7500 0.7500; neighbours 12 O at 2.86 Å
Hf ×4 at 0.0000 0.0000 0.5000; neighbours 6 O at 2.04 Å
Sn ×4 at 0.0000 0.5000 0.5000; neighbours 6 O at 2.01 Å
O ×24 at 0.2515 0.0000 0.5000; neighbours 1 Sn at 2.01 Å, 1 Hf at 2.04 Å, 2 Pr at 2.86 Å, 2 K at 2.86 Å
Volume 132.7 Å³ per formula unit, formation energy −2805 kJ/mol
Same arrangement of atoms: BaSrInNbO6, PrEuNbVO6, SrCaCrBiO6, SrCeCrSnO6

### KSmHf2O6
Space group Cm (No. 8), 20 atoms in the conventional cell
Cell: a = 8.058 Å, b = 7.998 Å, c = 5.728 Å, β = 134.03 °
K ×2 at 0.5057 0.5000 0.0058; neighbours 12 O at 2.57–3.22 Å
Sm ×2 at 0.0271 0.5000 0.0013; neighbours 8 O at 2.34–3.29 Å
Hf ×4 at 0.0026 0.2492 0.5000; neighbours 6 O at 2.05–2.12 Å
O ×2 at 0.4389 0.5000 0.4978; neighbours 2 Hf at 2.06 Å, 1 Sm at 2.45 Å, 2 K at 2.57–3.22 Å
O ×2 at 0.0088 0.5000 0.3920; neighbours 2 Hf at 2.11 Å, 1 Sm at 2.34 Å, 2 K at 2.97 Å
O ×4 at 0.7743 0.6889 0.5526; neighbours 2 Hf at 2.05–2.12 Å, 1 Sm at 2.40 Å, 2 K at 2.71–3.11 Å
O ×4 at 0.2329 0.2861 0.9995; neighbours 2 Hf at 2.08 Å, 2 Sm at 2.39–3.29 Å, 2 K at 2.77–2.95 Å
Volume 132.7 Å³ per formula unit, formation energy −3430 kJ/mol

* * *

Relaxed crystal structures (calculated, machine-learned potential, ±5 kJ/mol per atom)

### Mn6Si7
Space group R-3m (No. 166), 39 atoms in the conventional cell
Cell: a = 4.862 Å, c = 24.337 Å
Mn ×6 at 0.0000 0.0000 0.8353; neighbours 6 Si at 2.44–2.49 Å, 9 Mn at 2.81–3.07 Å
Mn ×6 at 0.6667 0.3333 0.9932; neighbours 12 Si at 2.59–3.06 Å, 4 Mn at 2.70–2.83 Å
Mn ×6 at 0.6667 0.3333 0.8825; neighbours 8 Mn at 2.39–3.07 Å, 6 Si at 2.57 Å
Si ×3 at 0.3333 0.6667 0.6667; neighbours 6 Si at 2.48 Å, 6 Mn at 2.81 Å
Si ×18 at 0.6721 0.8360 0.7500; neighbours 5 Si at 2.39–2.48 Å, 7 Mn at 2.44–3.06 Å
Volume 166.1 Å³ per formula unit, formation energy 164 kJ/mol

---

### Li4CrBiTe2O12
Space group P1 (No. 1), 20 atoms in the conventional cell
Cell: a = 5.090 Å, b = 5.366 Å, c = 7.401 Å, α = 94.09 °, β = 90.01 °, γ = 90.00 °
Li ×1 at 0.5054 0.9555 0.7903; neighbours 5 O at 1.88–2.44 Å
Li ×1 at 0.4950 0.0525 0.1962; neighbours 6 O at 1.91–2.45 Å
Li ×1 at 0.9950 0.5994 0.1889; neighbours 6 O at 1.96–2.23 Å
>>>

[Reply]
Crystal structures (calculated, ±3 kJ/mol per atom)